ANNOUNCEMENT – The virtual world has made several updates to documents in the Developer Program. We have also added the updates to the Peer Review item summary page. We kindly ask that all There Developers and Peer Reviewers read the updated documents and familiarize themselves with the changes.
The following Developer Program documents have been updated. To view the internal documents, you must first log into your account and copy and paste the links into your browser window.
Developer Submission Guidelines
Peer Review Guidelines
Peer Review FAQs
Below you’ll find a quick summary of the Developer Program changes. Please refer to the actual documents for full details regarding the recent changes in guidelines.
Expanded education about finding and tracking comments and reviews on cancelled submissions.
It is the Developer’s and the Peer Reviewer’s responsibility to know how to track comments left by Staff and other members on cancelled submissions.

  • Every time a comment is left on a submission an autogenerated email is sent by the Developer Program to the Developer and all reviewers.
  • The email is sent to your Avatar’s registered email address. You must have a valid email address on file to receive the system wide Theremail.
  • The autogenerated email will include a link to the cancelled submission. Click on the link to access the submission comments, approvals and rejections.

The subject of the email will look something like this for example:
(Username)?s Review of (Designer’s Name) (Title of Item) received (pid 12345678)
Example Subject Line:
Pyrena_Zosime?s Review of Vash?s Frivolous Shirt received pid 1132830
If you are not receiving the autogenerated emails from the Developer Program in your inbox, make sure that your Avatar?s registered email address is up to date. You can update your email address in your Profile under Member Info. The next step is to check your email spam folder. The emails from the Developer program are sent from to your Avatar?s registered email address.
IMPORTANT: Add to your list of email contacts. This will help prevent the emails from landing in your spam folder.
There is a small possibility that your email provider will block all system wide emails sent from In this case, you may want to create a new email address with a different email provider and make sure to update your Avatar’s registered email address.
Lowered the number of negative reviews from 5 to 3 required for submission cancellation.
If a submission item receives three (3) or more negative reviews, the Designer is REQUIRED to CANCEL the submission. It is the responsibility of the Designer to remove the rejected item from Product Submissions. If the item was rejected for technical reasons, it can be corrected and relisted back in Product Submissions. If the item was rejected due to a violation of the Developer Guidelines or the Terms of Service the submission may not be listed again.
New requirements for test item identification. Test items are now only allowed 14 days in Submissions.
Test items must clearly be marked that the product submission is in fact a test item.

  1. Mark the Title as a test item. Example: Test Item (Product Type) or Test Item Blue Shirt
  2. Mark the Description as a test item. Example: This blue shirt is a test item only.
  3. Mark the Thumbnail image as a test item. Example: The text overlay on the thumbnail image should explicitly say test item.

Test items can only remain in Peer Review for a maximum of two (2) weeks. It is the Designer?s responsibility to remove the test item after fourteen (14) days. If a test item is left in Peer Review for more than a fortnight it will be removed by Staff which will result in a loss of points for the Designer and any Peer Reviewer who left feedback.
Test items are not supposed to be approved. They are for testing purposes only. Peer Reviewers who consistently approve test only items will be issued an educational warning.
Guideline addition – No imagery of children allowed in the Developer Program.
Do not submit images of minor children to the There Developer Program. This includes real-life photos, filtered photos, AI photos or artwork of any person under the age of 18.
Please read and review the Developer Program guidelines and FAQs for a full detailed explanation of the 2024 updates.


# Task
Write out the line below that has "NC/C=C/O with".

# Data
## Calculated molecules in contact (gas phase, best geometry found, against the relaxed molecules far apart, ±0.1 kcal/mol)

{"pair": "NC/C=C/O with acetonitrile, CC#N", "energy_gained_on_contact_kcal_per_mol": 4.8}

# Answer
{"pair": "NC/C=C/O with acetonitrile, CC#N", "energy_gained_on_contact_kcal_per_mol": 4.8}